Should I use "in the second half" or "on the second half" when …
Oct 7, 2022 · "Scored 2 goals in the second half of his last game" or "Scored 2 goals on the second half of his last game" or "Scored 2 goals during the second half of his last game".
"The second half of the second decade of the third millennium"
Oct 10, 2020 · Stack Exchange Network. Stack Exchange network consists of 183 Q&A communities including Stack Overflow, the largest, most trusted online community for developers to learn, share their knowledge, and build their careers.
grammatical number - Singular or plural for seconds - English …
For quantifications ending on a something, we have half a something, a quarter of a something because it is still relative to 1 (or a) The same is the case for time, weight, money and other quantifications. 1 second/kilo/dollar; half a second/kilo/dollar; a third of a second/kilo/dollar
each half or every half? - English Language Learners Stack Exchange
Oct 5, 2022 · If I want to tell that during football game there was 5 minutes of additionls time in first half and sam in second half which of the following sentences would be correct and why? "5 minutes of additional time in each half" or "5 minutes of additional time in every half"
time - Q1 2024 but 1H 2024. Why? - English Language Learners …
Pasted in at this point: a data listing
Polymorphs of BC5 (calculated, ±0.9 kcal/mol)

1) P-1, 36.5 Å³ per formula unit, energy above the lowest 7.9 kcal/mol; a = 4.369 Å, b = 4.491 Å, c = 4.500 Å, α = 61.2 °, β = 70.9 °, γ = 79.6 °
   B (0.181, 0.372, 0.235): 3 C at 1.58 Å
   C (0.685, 0.674, 0.112): 3 C at 1.52–1.61 Å, 1 B at 1.58 Å
   C (0.318, 0.677, 0.233): 3 C at 1.52–1.58 Å, 1 B at 1.59 Å
   C (0.803, 0.328, 0.406): 3 C at 1.51–1.61 Å, 1 B at 1.58 Å
   C (0.659, 0.055, 0.393): 3 C at 1.42–1.55 Å
   C (0.190, 0.000, 0.940): 4 C at 1.54–1.58 Å
2) P3m1, 35.6 Å³ per formula unit, energy above the lowest 4.8 kcal/mol; a = 2.535 Å, c = 6.403 Å
   B (0.000, 0.000, 0.010): 4 C at 1.60–1.63 Å
   C (0.000, 0.000, 0.260): 3 C at 1.55 Å, 1 B at 1.60 Å
   C (0.333, 0.667, 0.341): 4 C at 1.53–1.55 Å
   C (0.667, 0.333, 0.664): 4 C at 1.49–1.56 Å
   C (0.333, 0.667, 0.580): 4 C at 1.53–1.56 Å
   C (0.667, 0.333, 0.897): 1 C at 1.49 Å, 3 B at 1.63 Å
3) P-1, 55.0 Å³ per formula unit, energy above the lowest 35.4 kcal/mol; a = 3.794 Å, b = 4.916 Å, c = 6.287 Å, α = 90.7 °, β = 90.2 °, γ = 110.1 °
   B (0.301, 0.278, 0.250): 3 C at 1.50–1.55 Å
   C (0.055, 0.411, 0.750): 3 C at 1.43–1.48 Å
   C (0.325, 0.599, 0.250): 2 C at 1.43–1.45 Å, 1 B at 1.55 Å
   C (0.301, 0.719, 0.750): 2 C at 1.39–1.48 Å, 1 B at 1.50 Å
   C (0.282, 0.222, 0.750): 3 C at 1.41–1.47 Å
   C (0.887, 0.084, 0.250): 2 C at 1.39–1.41 Å, 1 B at 1.53 Å
4) Imm2, 35.7 Å³ per formula unit, energy above the lowest 4.3 kcal/mol; a = 2.478 Å, b = 7.697 Å, c = 3.743 Å
   B (0.000, 0.000, 0.019): 4 C at 1.60–1.70 Å
   C (0.000, 0.827, 0.784): 3 C at 1.54–1.55 Å, 1 B at 1.60 Å
   C (0.500, 0.831, 0.542): 4 C at 1.52–1.55 Å
   C (0.000, 0.500, 0.830): 2 C at 1.52 Å, 2 B at 1.70 Å
5) I-4m2, 35.6 Å³ per formula unit, energy above the lowest 0.0 kcal/mol; a = 2.501 Å, c = 11.390 Å
   B (0.500, 0.000, 0.750): 4 C at 1.65 Å
   C (0.000, 0.000, 0.844): 2 C at 1.52 Å, 2 B at 1.65 Å
   C (0.000, 0.000, 0.500): 4 C at 1.55 Å
   C (0.000, 0.500, 0.920): 4 C at 1.52–1.55 Å

Polymorphs of BC7 (±7 meV/atom)

1) P3m1, 46.8 Å³ per formula unit, relative energy 37 meV/atom; a = 2.523 Å, c = 8.497 Å
   B (0.000, 0.000, 0.324): 4 C at 1.60–1.63 Å
   C (0.000, 0.000, 0.513): 3 C at 1.55 Å, 1 B at 1.60 Å
   C (0.333, 0.667, 0.999): 4 C at 1.55 Å
   C (0.333, 0.667, 0.816): 4 C at 1.55 Å
   C (0.667, 0.333, 0.755): 4 C at 1.54 Å
   C (0.667, 0.333, 0.574): 4 C at 1.54 Å
   C (0.667, 0.333, 0.063): 4 C at 1.49–1.55 Å
   C (0.667, 0.333, 0.238): 1 C at 1.49 Å, 3 B at 1.63 Å

2) P-43m, 46.9 Å³ per formula unit, relative energy 88 meV/atom; a = 3.606 Å
   B (0.000, 0.000, 0.000): 4 C at 1.59 Å
   C (0.000, 0.500, 0.500): 4 C at 1.55 Å
   C (0.745, 0.745, 0.255): 3 C at 1.55 Å, 1 B at 1.59 Å

3) R3m, 46.8 Å³ per formula unit, relative energy 34 meV/atom; a = 2.524 Å, c = 25.454 Å
   B (0.000, 0.000, 0.198): 4 C at 1.60–1.63 Å
   C (0.000, 0.000, 0.089): 4 C at 1.53–1.55 Å
   C (0.000, 0.000, 0.261): 3 C at 1.55 Å, 1 B at 1.60 Å
   C (0.333, 0.667, 0.110): 4 C at 1.50–1.55 Å
   C (0.333, 0.667, 0.169): 1 C at 1.50 Å, 3 B at 1.63 Å
   C (0.333, 0.667, 0.281): 4 C at 1.54 Å
   C (0.667, 0.333, 0.009): 4 C at 1.54 Å
   C (0.000, 0.000, 0.029): 4 C at 1.53 Å

4) Pmm2, 46.9 Å³ per formula unit, relative energy 36 meV/atom; a = 2.490 Å, b = 5.101 Å, c = 3.693 Å
   B (0.500, 0.500, 0.338): 4 C at 1.58–1.68 Å
   C (0.500, 0.241, 0.102): 3 C at 1.54 Å, 1 B at 1.58 Å
   C (0.000, 0.500, 0.643): 2 C at 1.53 Å, 2 B at 1.68 Å
Jul 2, 2024 · To my knowledge: one typically writes Q1 2024 and not 1Q 2024 to designate the first quarter of 2024 (example). one typically writes 1H 2024 and not H1 2024 to designate the first half of 2024 (ex...
hyphens - What are the rules for capitalizing the second part of a ...
Jun 4, 2021 · Thank you, but in the article linked above, the Chicago Manual of Style says this: "If the first element is merely a prefix or combining form that could not stand by itself as a word (anti, pre, etc.), do not capitalize the second element unless it is a proper noun or proper adjective."
phrase usage - Does *first of all* always go with *second of all ...
Second, many people consider "Second," as a more correct or formal method to introduce the second point, but many people use "Secondly,". The phrase "Second of all," is logically incorrect: it would literally be the "second to all but the first", and in that regard, many consider it an egregious mistake. But it can be used for emphasis:
prepositions - "in" or "on" the 3rd week of July - English Language ...
First, I think you're correct when you say that in would be a better preposition than on for these examples. As one commenter said, on is typically used when referring to a specific day (e.g., on Monday, on the last day of the quarter, on her birthday, on the thirteenth).
"Half of the" vs "half of" - English Language Learners Stack Exchange
Apr 3, 2015 · Over half of domestic flights were delayed because of bad weather condition. First, Is there any difference b/w the use of "half of" and "half of the"? Second, does it affect the use of singular/plural if we use "half of domestic flights" instead of "half of the domestic flights"?
difference - "all the way (through)" and "to the end" - English ...
Stretching a point, if you'd seen the first half of the movie one night, then the second half sometime later, all the way through would work much better than [all the way [through]] to the end. But that's a contrived/unlikely context.